~~~
## Bonds broken and formed (calculated, isolated molecules, 298.15 K, bond dissociation enthalpies in kJ/mol, machine-learned potential, ±2 kJ/mol)

C=CCC(C)(C)C=O + C → CC(C)(C)C=O + C=CC: ΔH 8.7 kJ/mol
  broken: C-C in C=CCC(C)(C)C=O 255.8, C-H in C 438.0
  formed: C-C in CC(C)(C)C=O 319.5, C-H in C=CC 365.6

CCC1CN1CCl + O → CCO + ClCN1CC1: ΔH 67.0 kJ/mol
  broken: C-C in CCC1CN1CCl 404.2, O-H in O 496.4
  formed: C-O in CCO 392.7, C-H in ClCN1CC1 440.9
~~~

Count the lines further up that hold "C-C".

3

tinyproxy / tinyproxy

tinyproxy - a light-weight HTTP/HTTPS proxy daemon for POSIX operating systems
GNU General Public License v2.0
4.67k stars 645 forks source link

Official Docker container #501

Open jcpunk opened 11 months ago

jcpunk commented 11 months ago

Tinyproxy version



With the lightweight footprint of tinyproxy, it would be a helpful tool to deploy when troubleshooting network connectivity issues. Having an official container would simplify deployment and ensure folks are using known approved builds.

This project may be a candidate for the docker library of official images.

rofl0r commented 11 months ago

With the lightweight footprint of tinyproxy

the lightweightness is gone when you run it through docker - instead of a 100 kb binary you now gotta load an entire OS.

Having an official container would simplify deployment

why, because you have a premade config file ? it will need to be edited anyway. i suggest quickstart guide on the official homepage.

ensure folks are using known approved builds

as far as i'm concerned, any build from source is "approved", as long as you dont get it from shady 3rd parties. do you see it differently ?

This project may be a candidate for the docker library of official images.

that's possible, but then you opened this issue on the wrong repo - you should request it from docker folks.

denis-domanskii commented 11 months ago

I fully comprehend the philosophy of the authors of this library; you've invested hundreds of hours to create a piece of software that's extremely compact yet functional. I can see how the idea of a Docker image might seem antithetical to your fundamental principles.

However, I'm currently running it in Docker. The primary value your application offers to me is not its size, but rather its ease of configuration and operational stability. I utilize Docker to manage my home lab infrastructure in a unified manner, where all applications are neatly contained with their respective configurations, control mechanisms, and backups centralized in one place, specifically Portainer. Moreover, I operate two dedicated servers, and it's significantly simpler to click "Deploy app on server B" in the user interface than it is to manually connect via SSH and deploy/configure/run the app.

So, there isn't a definitive right or wrong approach here. You're developing this software out of passion, and it's completely within your prerogative to decide what features you want to support. However, it's equally important to consider how people utilize your product. If, for instance, 90% of your users are employing your microscope as a hammer, it might be worthwhile to consider attaching a handle.

P.S. I'm currently using kalaksi/docker-tinyproxy as a container and it's working superbly.

P.P.S. Original issue: https://github.com/tinyproxy/tinyproxy/issues/128